Dr. Elaine Melrose
Senior Vice President
Dr. Kevin Hanretty
Southern GeneralHospital

Junior Vice President

Dr Stein Bjornsson
Southern GeneralHospital / /

Senior Secretary

Dr. Marjory MacLean

Junior Secretary

Dr. Vanessa Mackay
Southern GeneralHospital


Dr. Marco Gaudoin

Glasgow Obstetrical and Gynaecological Society

111thSession 2011-2012

The society will meet in the

RoyalCollege of Physicians and Surgeons

234-242 St Vincent Street, Glasgow


Wednesday 18th January 2011

Trainees’ Night and Annual General Meeting

Dr GaleaRetrospective audit on use of aspirin in patients at risk of pre-eclampsia

Dr HaworthAnAudit Into The Investigation and Management of
Women Diagnosed With PCOS At Outpatient Gynaecology Appt

Dr BowronA Review of Outpatient Medical Management of Miscarriage at Ayrshire Maternity Unit since its introduction in March 2011

Dr TeohIncreased perinatal loss in D6 deficient mice

The best presentation will be awarded the Matt Carty award.

Supper and viewing of posters from 6pm, meeting 7pm

Grateful thanks to our sponsors – please visit their stands & show your support

Annual General Meeting of

Glasgow Obstetrical and Gynaecological Society

111th Session 2011-2012


  1. Apologies
  2. Annual report -Dr Elaine Melrose
  3. Secretarial Report – Dr Marjory MacLean
  4. Treasurers' Report –Dr Marco Gaudoin
  5. Honorary Fellowship - Council recommends Dr J L Crichton & Dr R C L Low
  6. Council for 2012/2013

Council recommends

  1. President –Dr Kevin Hanretty
  2. Senior VP –Dr Stein Bjornsson
  3. Junior VP –Dr Ian Ramsay – proposed by Dr Bjornsson
  4. Senior Secy –Dr Vanessa Mackay
  5. Junior Secy –Dr Morton Hair
  6. Web master –Dr Stewart Pringle
  7. Council members - Dr Mahesh Pereraup to 3 vacancies
  8. Trainee rep – Dr Ellie Jarvie
  9. Past president – Dr Elaine Melrose
  1. Ratification of Constitution
  2. Award of prizes to Trainees and Students

~~~
**Bond lengths and angles, calculated (gas phase, atoms numbered as in the SMILES, hydrogens last)**

C=C[C@H]1CCC=C[C@H]1SC

| bond | length (Å) |
| --- | --- |
| C1=C2 | 1.333 |
| C2-C3 | 1.496 |
| C3-C4 | 1.529 |
| C4-C5 | 1.523 |
| C5-C6 | 1.499 |
| C6=C7 | 1.335 |
| C7-C8 | 1.500 |
| C8-S9 | 1.829 |
| S9-C10 | 1.804 |
| C8-C3 | 1.539 |
| C1-H11 | 1.083 |
| C1-H12 | 1.081 |
| C2-H13 | 1.085 |
| C3-H14 | 1.096 |
| C4-H15 | 1.093 |
| C4-H16 | 1.090 |
| C5-H17 | 1.095 |
| C5-H18 | 1.092 |
| C6-H19 | 1.083 |
| C7-H20 | 1.082 |
| C8-H21 | 1.092 |
| C10-H22 | 1.087 |
| C10-H23 | 1.088 |
| C10-H24 | 1.088 |

| angle | value (degrees) |
| --- | --- |
| C1-C2-C3 | 124.3 |
| C2-C3-C4 | 111.3 |
| C2-C3-C8 | 113.3 |
| C4-C3-C8 | 109.5 |
| C3-C4-C5 | 110.7 |
| C4-C5-C6 | 111.7 |
| C5-C6-C7 | 123.5 |
| C6-C7-C8 | 123.5 |
| C7-C8-S9 | 107.0 |
| C7-C8-C3 | 111.2 |
| S9-C8-C3 | 114.6 |
| C8-S9-C10 | 100.9 |

C=C[C@H]1CCC=C[C@@H]1SC

| bond | length (Å) |
| --- | --- |
| C1=C2 | 1.333 |
| C2-C3 | 1.501 |
| C3-C4 | 1.531 |
| C4-C5 | 1.524 |
| C5-C6 | 1.499 |
| C6=C7 | 1.335 |
| C7-C8 | 1.500 |
| C8-S9 | 1.822 |
| S9-C10 | 1.802 |
| C8-C3 | 1.537 |
| C1-H11 | 1.083 |
| C1-H12 | 1.080 |
| C2-H13 | 1.085 |
| C3-H14 | 1.092 |
| C4-H15 | 1.090 |
| C4-H16 | 1.092 |
| C5-H17 | 1.095 |
| C5-H18 | 1.091 |
| C6-H19 | 1.083 |
| C7-H20 | 1.082 |
| C8-H21 | 1.093 |
| C10-H22 | 1.088 |
| C10-H23 | 1.088 |
| C10-H24 | 1.087 |

| angle | value (degrees) |
| --- | --- |
| C1-C2-C3 | 124.0 |
| C2-C3-C4 | 112.1 |
| C2-C3-C8 | 109.9 |
| C4-C3-C8 | 109.4 |
| C3-C4-C5 | 111.6 |
| C4-C5-C6 | 111.8 |
| C5-C6-C7 | 123.5 |
| C6-C7-C8 | 123.4 |
| C7-C8-S9 | 107.4 |
| C7-C8-C3 | 112.2 |
| S9-C8-C3 | 113.0 |
| C8-S9-C10 | 99.6 |

C=C[C@H]1CCC=C[C@H]1c1ccc(C)cc1

| bond | length (Å) |
| --- | --- |
| C1=C2 | 1.333 |
| C2-C3 | 1.496 |
| C3-C4 | 1.529 |
| C4-C5 | 1.524 |
| C5-C6 | 1.500 |
| C6=C7 | 1.335 |
| C7-C8 | 1.504 |
| C8-C9 | 1.517 |
| C9:C10 | 1.395 |
| C10:C11 | 1.389 |
| C11:C12 | 1.394 |
| C12-C13 | 1.503 |
| C12:C14 | 1.394 |
| C14:C15 | 1.391 |
| C8-C3 | 1.550 |
| C15:C9 | 1.395 |
| C1-H16 | 1.083 |
| C1-H17 | 1.081 |
| C2-H18 | 1.085 |
| C3-H19 | 1.095 |
| C4-H20 | 1.093 |
| C4-H21 | 1.090 |
| C5-H22 | 1.092 |
| C5-H23 | 1.095 |
| C6-H24 | 1.084 |
| C7-H25 | 1.084 |
| C8-H26 | 1.094 |
| C10-H27 | 1.083 |
| C11-H28 | 1.083 |
| C13-H29 | 1.091 |
| C13-H30 | 1.089 |
| C13-H31 | 1.088 |
| C14-H32 | 1.083 |
| C15-H33 | 1.082 |

| angle | value (degrees) |
| --- | --- |
| C1-C2-C3 | 124.3 |
| C2-C3-C4 | 111.3 |
| C2-C3-C8 | 112.7 |
| C4-C3-C8 | 110.1 |
| C3-C4-C5 | 110.6 |
| C4-C5-C6 | 111.9 |
| C5-C6-C7 | 123.5 |
| C6-C7-C8 | 124.1 |
| C7-C8-C9 | 111.8 |
| C7-C8-C3 | 110.3 |
| C9-C8-C3 | 113.5 |
| C8-C9-C10 | 119.9 |
| C8-C9-C15 | 122.2 |
| C10-C9-C15 | 117.9 |

C=C[C@H]1CCC=C[C@H]1c1ccc(Cl)cc1

| bond | length (Å) |
| --- | --- |
| C1=C2 | 1.333 |
| C2-C3 | 1.497 |
| C3-C4 | 1.528 |
| C4-C5 | 1.524 |
| C5-C6 | 1.500 |
| C6=C7 | 1.334 |
| C7-C8 | 1.504 |
| C8-C9 | 1.517 |
| C9:C10 | 1.396 |
| C10:C11 | 1.389 |
| C11:C12 | 1.389 |
| C12-Cl13 | 1.733 |
| C12:C14 | 1.387 |
| C14:C15 | 1.391 |
| C8-C3 | 1.551 |
| C15:C9 | 1.395 |
| C1-H16 | 1.080 |
| C1-H17 | 1.083 |
| C2-H18 | 1.085 |
| C3-H19 | 1.095 |
| C4-H20 | 1.090 |
| C4-H21 | 1.093 |
| C5-H22 | 1.095 |
| C5-H23 | 1.092 |
| C6-H24 | 1.084 |
| C7-H25 | 1.084 |
| C8-H26 | 1.094 |
| C10-H27 | 1.082 |
| C11-H28 | 1.080 |
| C14-H29 | 1.080 |
| C15-H30 | 1.081 |

| angle | value (degrees) |
| --- | --- |
| C1-C2-C3 | 124.2 |
~~~
Back to the article.


  1. Aliya Naz: Utilisation of high dependency care beds in a newly designed labour suite.
  2. Aliya Naz: Physiotherapy – does it work for stress and mixed urinary incontinence?
  3. L Santangeli:Contraceptive choices in women seeking repeat termination of pregnancy: what women say & what women do.
  4. E Stoyanova: Contraceptive choices women make following termination of pregnancy: does wisdom come with age?
  5. H Richardson:Audit of current practice of trial of vaginal delivery in theatre.
  6. N Ratnavelu:Laparoscopic Subtotal Hysterectomy: Implications and Cost-effectiveness, Our First Experience
  7. H Richardson:Diffuse Large B Cell Lymphoma in Pregnancy
  8. Sagarika Basu:Cervical length measurement in pregnancy at the PRM; why and what?
  9. C Neill:Labial reduction surgery in a district general hospital from 2007 to 2010
  10. Veenu Tyagi:Treatment for pelvic organ prolapse: repair, mesh or nothing?

Student Submissions

  1. Angela GillanAudit: Management of women with perceived reduced fetal movement
  2. Catriona Kerr-Wilson: Prevention of Mother to Child Transmission of HIV in Zimbabwe
  3. Caroline Toye:Local Audit of Referrals for OGTT according to SIGN Guideline 116
  4. Stella Stanford-Wood:An Audit of Women with Cervical Cancer in the West of Scotland Gynaecological Cancer Network Who Have Had Dual Modality Treatment Out with Trial Purposes